Ms. Lookout
Ms. Lookout is a senior cat who was initially discovered at the 遗弃的天使 (Abandoned Angel) feeder, which she now commonly visits. Her name derives from her usual, guard-like behavior of sitting inside feeder without eating or sleeping for 20+ minutes at a time while occasionally scanning her surroundings. She was also recently discovered to visit the It's Mimi! (是咪咪呀!) feeder as well.
At her first documented appearance, she ate a few bites of kibble, and then proceeded to sit there for around 30 minutes before going away. She then proceeded to do the same on multiple other occasions. It is suspected she does so because of her dental issues which may cause her pain when eating.
She is mostly orange with a bit of white at her face, chest and front legs. She looks rather scrungly compared to the other visitors, and lacks muscle due to her older age.

March 2024
(calculated results from elsewhere)
Relaxed crystal structures (computed, from a machine-learned potential, ±0.05 eV per atom)

### Ca2InVO6
Space group Fm-3m (No. 225), 40 atoms in the conventional cell
Cell: a = 7.833 Å
Ca ×8 at 0.2500 0.7500 0.7500
V ×4 at 0.0000 0.0000 0.5000
In ×4 at 0.5000 0.0000 0.5000
O ×24 at 0.2644 0.0000 0.0000
Volume 120.2 Å³ per formula unit, formation energy -25.58 eV per formula unit

### Ca2InPb
Space group Fm-3m (No. 225), 16 atoms in the conventional cell
Cell: a = 7.728 Å
Ca ×8 at 0.7500 0.7500 0.7500
In ×4 at 0.5000 0.0000 0.0000
Pb ×4 at 0.5000 0.5000 0.0000
Volume 115.4 Å³ per formula unit, formation energy -2.13 eV per formula unit

### Ca2Pd2In
Space group C2/c (No. 15), 20 atoms in the conventional cell
Cell: a = 10.119 Å, b = 5.714 Å, c = 8.051 Å, β = 104.55 °
Ca ×8 at 0.3506 0.1441 0.3501
In ×4 at 0.5000 0.6530 0.2500
Pd ×8 at 0.1331 0.1371 0.0018
Volume 112.6 Å³ per formula unit, formation energy -3.62 eV per formula unit


Relaxed crystal structures (±5 kJ/mol per atom)

### CaPd2In
Space group Fm-3m (No. 225), 16 atoms in the conventional cell
Cell: a = 6.668 Å
Ca ×4 at 0.0000 0.0000 0.5000; neighbours 8 Pd at 2.89 Å, 6 In at 3.33 Å
In ×4 at 0.0000 0.5000 0.5000; neighbours 8 Pd at 2.89 Å, 6 Ca at 3.33 Å
Pd ×8 at 0.7500 0.2500 0.2500; neighbours 4 In at 2.89 Å, 4 Ca at 2.89 Å, 6 Pd at 3.33 Å
Volume 74.1 Å³ per formula unit, formation energy -262 kJ/mol

---

### CaPd2In
Space group R-3m (No. 166), 12 atoms in the conventional cell
Cell: a = 4.561 Å, c = 13.589 Å
Ca ×3 at 0.3333 0.6667 0.6667; neighbours 8 Pd at 2.88–3.11 Å, 6 In at 3.47 Å
In ×3 at 0.6667 0.3333 0.8333; neighbours 6 Pd at 2.70 Å, 6 Ca at 3.47 Å
Pd ×6 at 0.0000 0.0000 0.7879; neighbours 3 In at 2.70 Å, 4 Ca at 2.88–3.11 Å, 3 Pd at 2.91 Å
Volume 81.6 Å³ per formula unit, formation energy -264 kJ/mol

---

### CaPtIn2
Space group Cmcm (No. 63), 16 atoms in the conventional cell
Cell: a = 4.372 Å, b = 10.411 Å, c = 7.725 Å
Ca ×4 at 0.0000 0.0680 0.2500; neighbours 3 Pt at 2.96–3.13 Å, 10 In at 3.29–3.46 Å, 4 Ca at 4.11–4.37 Å
In ×8 at 0.0000 0.3561 0.4482; neighbours 3 Pt at 2.75–2.77 Å, 4 In at 3.06–3.21 Å, 5 Ca at 3.29–3.46 Å
Pt ×4 at 0.5000 0.2837 0.2500; neighbours 6 In at 2.75–2.77 Å, 3 Ca at 2.96–3.13 Å
Volume 87.9 Å³ per formula unit, formation energy -284 kJ/mol


# Polymorphs of Li2Co3O6 (calculated, from a machine-learned potential, ±7 kJ/mol)

A) C2/m, 94.9 Å³ per formula unit, energy above the lowest 0.0 kJ/mol; a = 4.835 Å, b = 8.363 Å, c = 4.967 Å, β = 109.0 °
   Li: 6 O at 2.08–2.10 Å
   Co: 6 O at 1.87–1.90 Å
   O: 3 Co at 1.87–1.90 Å, 2 Li at 2.08–2.10 Å
B) P-1, 95.8 Å³ per formula unit, energy above the lowest 11.9 kJ/mol; a = 4.816 Å, b = 4.817 Å, c = 9.664 Å, α = 80.5 °, β = 85.2 °, γ = 60.0 °
   Li: 6 O at 2.05–2.17 Å
   Co: 6 O at 1.87–1.90 Å
   O: 3 Co at 1.87–1.90 Å, 2 Li at 2.05–2.17 Å
C) Cmce, 98.5 Å³ per formula unit, energy above the lowest 48.4 kJ/mol; a = 8.345 Å, b = 4.860 Å, c = 9.718 Å
   Li: 4 O at 1.97–2.02 Å
   Co: 6 O at 1.86–1.91 Å
   O: 3 Co at 1.86–1.91 Å, 0 to 2 Li at 1.97–2.02 Å
D) Cc, 95.8 Å³ per formula unit, energy above the lowest 13.7 kJ/mol; a = 8.344 Å, b = 4.816 Å, c = 9.947 Å, β = 106.5 °
   Li: 6 O at 2.04–2.17 Å
   Co: 6 O at 1.87–1.90 Å
   O: 3 Co at 1.87–1.90 Å, 2 Li at 2.04–2.17 Å

# Polymorphs of Li2Co3SnO8 (±7 meV/atom)

A) R3m, 133.6 Å³ per formula unit, relative energy 86 meV/atom
   Li: 4 O at 1.92–2.01 Å
   Li: 6 O at 1.98–2.02 Å
   Co: 6 O at 1.83–1.99 Å
   Sn: 4 O at 1.93–2.01 Å
Back to the text.
- March 21 2024: At 05:44 AM (LFT) she was first spotted and properly documented. She ate a few kibbles and snacks and then proceeded to sit there for 25ish minutes before running off.
- March 22 2024: At 07:26 PM (LFT) she was spotted standing at the feeder for around 30 minutes before Mr. Dark came along. She managed to fight him off and then proceeded to leave after a few minutes.
May 2024
- May 05 2024: At about 08:20 AM (LFT) she was spotted sitting on the carpet sadly for a while before eating kibble.
- May 20 2024: At 10:21 AM (LFT) she sat down next to the feeder for about twenty-three minutes. She stood up and back down a couple times throughout, without eating any food. This time she watched facing horizontally, rather then towards the feeder, which is rare for her. She came back about a minute later and went into the kibble part of the feeder, stayed for about 10 minutes, and ate a couple bites, then going back to her horizontal lookout position for a bit.
- May 28 2024: At about 2:00 AM (LFT) she was found standing in one spot for a long time. She ate a small bit of food before sitting down again.
[a data listing, not part of this piece]
____________
Relaxed crystal structures (computed, ±0.05 eV per atom)

MgMn6O7F5
Space group P1 (No. 1), 19 atoms in the conventional cell
Cell: a = 5.714 Å, b = 5.908 Å, c = 7.552 Å, α = 105.64 °, β = 97.82 °, γ = 115.54 °
Mg ×1 at 0.3482 0.5043 0.3288; neighbours 2 F at 1.92 Å, 4 O at 2.04–2.27 Å
Mn ×1 at 0.6891 0.3820 0.1015; neighbours 4 O at 1.99–2.16 Å, 1 F at 2.19 Å
Mn ×1 at 0.3181 0.9936 0.3235; neighbours 3 O at 1.89–1.93 Å, 3 F at 1.91–2.17 Å
Mn ×1 at 0.6627 0.0173 0.6790; neighbours 3 O at 1.81–1.97 Å, 3 F at 1.97–2.17 Å
Mn ×1 at 0.3081 0.5518 0.8577; neighbours 4 O at 1.88–2.25 Å, 1 F at 2.00 Å
Mn ×1 at 0.9685 0.5332 0.5208; neighbours 4 O at 1.92–1.95 Å, 1 F at 2.05 Å
Mn ×1 at 0.0172 0.0014 0.9824; neighbours 3 O at 1.88–1.93 Å, 3 F at 1.99–2.19 Å
O ×1 at 0.0703 0.6401 0.3118; neighbours 3 Mn at 1.92–2.12 Å, 1 Mg at 2.07 Å
O ×1 at 0.3519 0.6660 0.6386; neighbours 3 Mn at 1.95–1.97 Å, 1 Mg at 2.27 Å
O ×1 at 0.2554 0.8774 0.0548; neighbours 3 Mn at 1.89–2.25 Å
O ×1 at 0.7505 0.1012 0.9359; neighbours 3 Mn at 1.81–1.99 Å
O ×1 at 0.9458 0.3597 0.7052; neighbours 3 Mn at 1.88–1.93 Å
O ×1 at 0.6004 0.3484 0.3598; neighbours 3 Mn at 1.92–2.12 Å, 1 Mg at 2.04 Å
O ×1 at 0.2987 0.3612 0.0316; neighbours 3 Mn at 1.93–2.16 Å, 1 Mg at 2.11 Å
F ×1 at 0.9275 0.8421 0.6884; neighbours 3 Mn at 2.05–2.17 Å
F ×1 at 0.6160 0.8758 0.4012; neighbours 1 Mg at 1.92 Å, 2 Mn at 1.97–2.17 Å
F ×1 at 0.0531 0.1546 0.2887; neighbours 1 Mg at 1.93 Å, 2 Mn at 2.13–2.19 Å
F ×1 at 0.3818 0.1310 0.5960; neighbours 2 Mn at 1.91–2.07 Å
F ×1 at 0.6986 0.6560 0.9530; neighbours 3 Mn at 1.99–2.19 Å
Volume 212.0 Å³ per formula unit, formation energy -45.60 eV per formula unit

---

Na7Ti16O32
Space group I-42m (No. 121), 110 atoms in the conventional cell
Cell: a = 8.578 Å, c = 17.175 Å
Na ×2 at 0.5000 0.5000 0.0000; neighbours 4 O at 2.13 Å
Na ×8 at 0.2519 0.2519 0.6242; neighbours 4 O at 2.13–2.15 Å
Na ×4 at 0.0000 0.5000 0.7500; neighbours 4 O at 2.14 Å
Ti ×16 at 0.8777 0.6309 0.9385; neighbours 6 O at 1.97–2.04 Å
Ti ×8 at 0.3761 0.6239 0.6861; neighbours 6 O at 1.99–2.04 Å
Ti ×8 at 0.1246 0.8754 0.6863; neighbours 6 O at 2.00 Å
O ×16 at 0.3945 0.8929 0.9465; neighbours 3 Ti at 1.98–2.04 Å, 1 Na at 2.13 Å
O ×8 at 0.8554 0.1446 0.5706; neighbours 3 Ti at 2.00 Å, 1 Na at 2.13 Å
O ×8 at 0.6410 0.3590 0.5707; neighbours 3 Ti at 1.97–1.99 Å
O ×16 at 0.6423 0.1438 0.6776; neighbours 3 Ti at 2.00 Å, 1 Na at 2.14 Å
O ×8 at 0.3926 0.3926 0.6979; neighbours 3 Ti at 2.00 Å, 1 Na at 2.13 Å
O ×8 at 0.8930 0.8930 0.6959; neighbours 3 Ti at 2.00–2.04 Å, 1 Na at 2.15 Å
Volume 632.0 Å³ per formula unit, formation energy -163.97 eV per formula unit
Same arrangement of atoms: Li7Ti16O32

---

Tm2Co7B3
Space group P6/mmm (No. 191), 24 atoms in the conventional cell
Cell: a = 4.997 Å, c = 12.699 Å
Tm ×1 at 0.0000 0.0000 0.0000; neighbours 18 Co at 2.89–3.18 Å, 2 Tm at 3.32 Å
Tm ×1 at 0.0000 0.0000 0.5000; neighbours 6 B at 2.89 Å, 12 Co at 2.90 Å, 2 Tm at 3.03 Å
Tm ×2 at 0.0000 0.0000 0.7387; neighbours 12 Co at 2.84–2.95 Å, 6 B at 2.89 Å, 2 Tm at 3.03–3.32 Å
Co ×2 at 0.3333 0.6667 0.0000; neighbours 9 Co at 2.44–2.89 Å, 3 Tm at 2.89 Å
Co ×6 at 0.5000 0.0000 0.8455; neighbours 2 B at 2.05 Å, 7 Co at 2.44–2.92 Å, 4 Tm at 2.84–3.18 Å
Co ×6 at 0.5000 0.0000 0.6156; neighbours 4 B at 2.06 Å, 6 Co at 2.50–2.94 Å, 4 Tm at 2.90–2.95 Å
B ×2 at 0.3333 0.6667 0.5000; neighbours 6 Co at 2.06 Å, 3 Tm at 2.89 Å
B ×4 at 0.3333 0.6667 0.7313; neighbours 6 Co at 2.05 Å, 3 Tm at 2.89 Å
____________
-- end --
December 2024
Pasted in at this point: a table of results
## Relaxed crystal structures (computed, from a machine-learned potential, ±1.2 kcal/mol per atom)

Bi2Sn2O7
Space group P3_1 (No. 144), 132 atoms in the conventional cell
Cell: a = 7.536 Å, c = 36.963 Å
Sn ×3 at 0.9901 0.8277 0.3456; neighbours 6 O at 2.04–2.08 Å
Sn ×3 at 0.4963 0.8305 0.3444; neighbours 6 O at 2.02–2.09 Å
Sn ×3 at 0.4901 0.3216 0.3471; neighbours 6 O at 2.02–2.07 Å
Sn ×3 at 0.3276 0.9973 0.2620; neighbours 6 O at 2.02–2.05 Å
Sn ×3 at 0.0101 0.8460 0.8455; neighbours 6 O at 2.02–2.08 Å
Sn ×3 at 0.5064 0.8381 0.8448; neighbours 6 O at 2.04–2.07 Å
Sn ×3 at 0.5004 0.3390 0.8474; neighbours 6 O at 2.01–2.09 Å
Sn ×3 at 0.3369 0.0040 0.7620; neighbours 6 O at 2.02–2.06 Å
Bi ×3 at 0.0491 0.3651 0.3458; neighbours 6 O at 2.20–2.85 Å
Bi ×3 at 0.8702 0.9911 0.2626; neighbours 6 O at 2.19–2.62 Å
Bi ×3 at 0.3208 0.5420 0.2581; neighbours 5 O at 2.19–2.49 Å
Bi ×3 at 0.7808 0.4597 0.2694; neighbours 6 O at 2.22–2.87 Å
Bi ×3 at 0.9536 0.3370 0.8454; neighbours 6 O at 2.19–2.73 Å
Bi ×3 at 0.7900 0.9994 0.7647; neighbours 6 O at 2.22–2.77 Å
Bi ×3 at 0.3444 0.4615 0.7680; neighbours 5 O at 2.13–2.63 Å
Bi ×3 at 0.8851 0.5461 0.7575; neighbours 5 O at 2.20–2.49 Å
O ×3 at 0.0296 0.3576 0.2864; neighbours 4 Bi at 2.19–2.55 Å
O ×3 at 0.0305 0.3622 0.4124; neighbours 4 Bi at 2.13–2.49 Å
O ×3 at 0.9626 0.3379 0.7862; neighbours 4 Bi at 2.19–2.63 Å
O ×3 at 0.9839 0.3130 0.9123; neighbours 4 Bi at 2.19–2.50 Å
O ×3 at 0.3831 0.5205 0.3361; neighbours 2 Sn at 2.07 Å, 1 Bi at 2.21 Å
O ×3 at 0.7878 0.9197 0.3305; neighbours 2 Sn at 2.02–2.04 Å, 1 Bi at 2.58 Å
O ×3 at 0.7850 0.5260 0.3309; neighbours 2 Sn at 2.06–2.08 Å, 2 Bi at 2.33–2.85 Å
O ×3 at 0.4721 0.2582 0.2926; neighbours 2 Sn at 2.05 Å, 1 Bi at 2.22 Å
O ×3 at 0.4406 0.8403 0.2901; neighbours 2 Sn at 2.05 Å, 1 Bi at 2.29 Å
O ×3 at 0.0594 0.8746 0.2909; neighbours 2 Sn at 2.05–2.08 Å, 2 Bi at 2.27–2.87 Å
O ×3 at 0.2087 0.7321 0.2322; neighbours 2 Sn at 2.04 Å, 1 Bi at 2.21 Å
O ×3 at 0.1751 0.1103 0.2332; neighbours 2 Sn at 2.04–2.07 Å, 1 Bi at 2.28 Å
O ×3 at 0.5946 0.1473 0.2344; neighbours 2 Sn at 2.02 Å, 1 Bi at 2.42 Å
O ×3 at 0.9269 0.7701 0.3993; neighbours 2 Sn at 2.02–2.04 Å, 1 Bi at 2.40 Å
O ×3 at 0.5441 0.8085 0.3994; neighbours 2 Sn at 2.06–2.09 Å, 1 Bi at 2.22 Å
O ×3 at 0.5133 0.3923 0.4009; neighbours 2 Sn at 2.04 Å, 1 Bi at 2.29 Å
O ×3 at 0.4195 0.5457 0.8298; neighbours 2 Sn at 2.04 Å, 1 Bi at 2.36 Å
O ×3 at 0.8091 0.9455 0.8310; neighbours 2 Sn at 2.07 Å, 2 Bi at 2.50–2.64 Å
O ×3 at 0.8103 0.5358 0.8370; neighbours 2 Sn at 2.08 Å, 1 Bi at 2.26 Å
O ×3 at 0.4557 0.2693 0.7922; neighbours 2 Sn at 2.06–2.09 Å, 1 Bi at 2.20 Å
O ×3 at 0.4869 0.8868 0.7908; neighbours 2 Sn at 2.05 Å, 1 Bi at 2.22 Å
O ×3 at 0.0722 0.8507 0.7911; neighbours 2 Sn at 2.04–2.06 Å, 1 Bi at 2.36 Å
O ×3 at 0.5394 0.4211 0.0279; neighbours 2 Sn at 2.02 Å, 1 Bi at 2.41 Å
O ×3 at 0.8614 0.0695 0.1937; neighbours 2 Sn at 2.01–2.02 Å, 1 Bi at 2.62 Å
O ×3 at 0.2567 0.4665 0.1923; neighbours 2 Sn at 2.04–2.07 Å, 2 Bi at 2.49–2.73 Å
O ×3 at 0.9446 0.8142 0.0246; neighbours 2 Sn at 2.05 Å, 2 Bi at 2.49–2.77 Å
O ×3 at 0.8549 0.4728 0.1885; neighbours 2 Sn at 2.06 Å, 1 Bi at 2.23 Å
O ×3 at 0.5277 0.8126 0.0210; neighbours 2 Sn at 2.07 Å, 1 Bi at 2.32 Å
Volume 151.5 Å³ per formula unit, formation energy -417 kcal/mol

---

MgPbV2O2F8
Space group P1 (No. 1), 14 atoms in the conventional cell
Cell: a = 4.931 Å, b = 5.794 Å, c = 7.023 Å, α = 105.36 °, β = 104.77 °, γ = 91.04 °
December 22, 2024: Ms. Lookout was spotted peacefully loafing in front of the feeder.
February 2025
February 14, 2025: Ms. Lookout was seen slowly savoring the snacks and kibble of the feeder at 1:03 AM (LFT). This kept going for about two minutes before she looked away and vanished in an instant.
(Not every cat sighting is documented.)
(LFT = "Local Feeder Time")
Image of Ms. Lookout from the back.
Ms. Lookout yawning and stretching, revealing her teeth.
Mr. Dark and Ms. Lookout in a stare contest.
Mr. Dark and Ms. Lookout exchanging paws.
Ms. Lookout being eepy
Ms. Lookout mewing
Ms. Lookout facing away from the camera. Notice her distinct white muzzle.
Ms. Lookout from the side
Ms. Lookout looking down.